**Material**
'''
**Computed geometry and vibrations of N#Cc1snc(CC(=O)O)c1F, C6H3FN2O2S (gas phase, Å, at the energy minimum)**

Frequencies (harmonic, cm-1): 37, 45, 63, 121, 133, 239, 247, 317, 348, 385, 448, 472, 506, 535, 572, 609, 633, 656, 676, 761, 832, 894, 962, 972, 1084, 1165, 1199, 1268, 1314, 1411, 1444, 1454, 1511, 1613, 1826, 2284, 3071, 3133, 3770
Zero-point energy: 55.8 kcal/mol
Entropy at 298.15 K (vibrations below 60 cm^-1 counted as 60): 439.0 J/(mol K)
Rotational constants (GHz): 1.670, 0.516, 0.432

15
C6H3FN2O2S
C -0.614 -0.349 0.206
C 0.520 -0.206 1.040
C 1.047 0.342 3.426
C -0.563 -0.686 -1.244
F 1.755 -0.393 0.609
C -0.006 0.455 -2.062
H 0.064 -1.561 -1.423
C 0.183 0.128 2.325
O -0.023 0.155 -3.372
N -1.762 -0.135 0.816
N 1.735 0.517 4.342
H -1.564 -0.921 -1.600
H 0.349 0.916 -3.835
O 0.405 1.493 -1.622
S -1.525 0.242 2.393


# Dog cut from potassium bromide, K31Br31, computed

Root-mean-square spreads of the atoms along three axes (Å): as cut 7.8 × 4.3 × 2.6, relaxed 6.7 × 3.1 × 2.4

Energy released: 11.9 eV, ±2%
'''

**Request**
Which lines above have "Energy" in them? List them unchanged.

**Reply**
Energy released: 11.9 eV, ±2%


What are the little yellow eggs in compost?

What are the little yellow eggs in compost?

These are either some sort of seeds but more probably fertiliser pellets. Looked at a picture of the weevil eggs and they were much more vividly coloured, the ones in my soil and plain egg yolk yellow.

What does ladybug eggs look like?

There are many different species of ladybug and their eggs look slightly different. They may be pale-yellow to almost white to a bright orange/red in color. They are always taller than they are wide and clustered tightly together. Some are so tiny you can barely make them out, but most are around 1 mm.

What do aphid eggs look like?

Aphid eggs are variously elliptical to chisel-shaped, and either glued to a support or attached by a thread (as are adelgid eggs, and those of Pineus pini). To avoid predators, most (if not all) aphids produce cryptically-coloured eggs. Some species cover their eggs with wax, which may also make them distasteful.

How do you kill aphid eggs?

Soap and water: Apply with a spray bottle directly on aphids and the affected parts of the plant, making sure to soak the undersides of leaves where eggs and larvae like to hide. The soap dissolves the protective outer layer of aphids and other soft-bodied insects, eventually killing them.

Do aphids die in winter?

Life cycle. A generation of aphids survives the winter as eggs, which allows them to withstand extreme environmental conditions of temperature and moisture. In spring the eggs on the plant (primary host) hatch, leading to the first generation of aphids. All the aphids born from the winter eggs are females.

Will aphids go away on their own?

Eliminate colonies No matter how often you spray your plants with water, soap solution, or even the Aphid Chaser, they will not go away unless the heart of the colony is removed.

Can you kill aphids with vinegar?

Get out a spray bottle and fill it 1/3 of the way with distilled white vinegar and the rest of the way with water. This will kill the aphids and larvae on contact. Place a square of aluminum foil around the base of plants affected by aphids.

Can you drown aphids?

Place a yellow glass with a couple of drops of dish soap and water. The bugs will be attracted to it, and when they enter the glass filled with soapy water, they will drown.

What is the best aphid killer?

For aphids in multiple areas of your garden and landscapes, use Ortho® Insect, Mite & Disease 3-in-1 Ready-To-Use for small jobs and Ortho® Tree & Shrub Fruit Tree Spray for large jobs. If you prefer to use garden dusts, use Ortho® Insect Killer Flower & Vegetable Garden Dust.

How do I get rid of aphids permanently?

How to Get Rid of Aphids

  1. Try spraying cold water on the leaves; sometimes all aphids need is a cool blast to dislodge them.
  2. If you have a large aphid invasion, dust plants with flour.
  3. Neem oil, insecticidal soaps, and horticultural oils are effective against aphids.

What is the life cycle of an aphid?

LIFE CYCLE Most aphids in California’s mild climate reproduce asexually throughout most or all of the year with adult females giving birth to live offspring—often as many as 12 per day—without mating. Young aphids are called nymphs. They molt, shedding their skin about four times before becoming adults.

Why are aphids mostly found in the daytime?

When daytime high temperatures are between 90 and 95oF reproduction decreases and when daytime high temperatures are above 95oF death occurs. If high populations are reached during the summer, winged females are again produced that migrate to other soybean fields.

At what temp do aphids die?


How long does it take to kill aphids?

two weeks

What time of day are aphids most active?


Does bleach kill aphids?

You can also blast aphids off your plants with a hose, which won’t harm the beneficial bugs in your garden. Even weak solutions can burn the plant and any beneficial insects/worms living near the plant. Bleach can contaminate the soil as well, so no.

How do you get rid of aphids chemically?

Disease-killed aphids may also appear bloated or flattened. Insecticidal soap and horticultural oils can provide effective control if applied thoroughly. Oils work by smothering soft-bodied insects, and soaps kill these pests by removing their protective surface coating.

Can bleach kill bugs?

Most insects breathe through their exoskeleton, so spraying them with bleach is an effective eradication method. Bleach can also get rid of insect eggs, as well as disrupt the chemical trails some bugs (like ants) use to find their way into your home.

How long does it take neem oil to kill aphids?

Neem Oil Uses in the Garden Neem oil foliar spray has been shown to be most useful when applied to young plant growth. The oil has a half life of three to 22 days in soil, but only 45 minutes to four days in water.

Do I need to rinse off neem oil?

Tips For Applying Neem Oil Once you see bugs on your plants, it’s important to begin treatment right away. Then I rinse off as many of them as I can before spraying the plant with neem oil (my recipe for DIY insecticidal soap is 1 tsp of mild liquid soap per 1 liter of water).

Does neem oil keep ants away?

Use neem oil on plants to eliminate aphid farms. If you kill their food source, ants will be less likely to frequent that area, but it won’t eliminate the ants entirely. This is best used in conjunction with other ant elimination methods.

Can I spray neem oil on soil?

Neem is an excellent SAFE, NATURAL pesticide and insecticidal soap solution mixed with water for pest problems around the home. Neem Oil is our FAVORITE natural organic insecticide. Control aphids, mealybugs, plant scale and more. It can also be used as a soil drench.

Can neem oil hurt plants?

Regardless of the type of plant being treated, neem oil can damage plants by burning their foliage. Do not use on recent transplants or otherwise stressed plants. Though plants must be completely covered with neem oil for the pesticide to be effective, it is a good idea to test the product on a small area first.